/*
Crystal structures (calculated, ±0.05 eV per atom)

### IrTe2
Space group P-1 (No. 2), 15 atoms in the conventional cell
Cell: a = 3.935 Å, b = 6.646 Å, c = 14.369 Å, α = 98.16 °, β = 92.48 °, γ = 107.10 °
Te ×2 at 0.7823 0.7036 0.0892; neighbours 3 Ir at 2.59–2.64 Å
Te ×2 at 0.4850 0.8403 0.8879; neighbours 3 Ir at 2.62–2.70 Å
Te ×2 at 0.0558 0.0539 0.6853; neighbours 3 Ir at 2.63–2.65 Å
Te ×2 at 0.6332 0.2728 0.4840; neighbours 3 Ir at 2.65 Å
Te ×2 at 0.2047 0.4840 0.2782; neighbours 3 Ir at 2.64–2.69 Å
Ir ×2 at 0.8601 0.5681 0.9116; neighbours 6 Te at 2.59–2.70 Å, 1 Ir at 3.08 Å
Ir ×2 at 0.4251 0.7840 0.7029; neighbours 6 Te at 2.62–2.65 Å
Ir ×1 at 0.0000 0.0000 0.5000; neighbours 6 Te at 2.63–2.66 Å
Volume 70.8 Å³ per formula unit, formation energy -0.86 eV per formula unit

### LiFeSi3O8
Space group C2/c (No. 15), 104 atoms in the conventional cell
Cell: a = 7.631 Å, b = 13.272 Å, c = 12.640 Å, β = 93.31 °
Li ×8 at 0.1048 0.2237 0.1182; neighbours 4 O at 1.90–2.16 Å
Fe ×8 at 0.7365 0.8489 0.3383; neighbours 4 O at 1.81–1.91 Å
Si ×8 at 0.2493 0.1206 0.3373; neighbours 4 O at 1.60–1.64 Å
Si ×8 at 0.1601 0.8999 0.3942; neighbours 4 O at 1.59–1.64 Å
Si ×8 at 0.6408 0.0761 0.3891; neighbours 4 O at 1.58–1.64 Å
O ×8 at 0.9645 0.8588 0.3859; neighbours 1 Si at 1.59 Å, 1 Fe at 1.81 Å
O ×8 at 0.4518 0.1301 0.3789; neighbours 2 Si at 1.61 Å
O ×8 at 0.7175 0.8449 0.1885; neighbours 1 Si at 1.62 Å, 1 Fe at 1.89 Å, 1 Li at 2.01 Å
O ×8 at 0.2421 0.1146 0.2078; neighbours 2 Si at 1.64 Å, 1 Li at 2.08 Å
O ×8 at 0.1424 0.2197 0.3685; neighbours 1 Si at 1.61 Å, 1 Li at 1.90 Å, 1 Fe at 1.91 Å
O ×8 at 0.6205 0.9575 0.3932; neighbours 1 Si at 1.58 Å, 1 Fe at 1.85 Å
O ×8 at 0.1592 0.0213 0.3817; neighbours 2 Si at 1.60–1.62 Å
O ×8 at 0.2459 0.1291 0.0126; neighbours 2 Si at 1.63 Å, 1 Li at 2.16 Å
Volume 159.7 Å³ per formula unit, formation energy -36.12 eV per formula unit

### Mg4Si7
Space group Pm (No. 6), 22 atoms in the conventional cell
Cell: a = 6.900 Å, b = 3.852 Å, c = 14.569 Å, β = 93.63 °
Mg ×1 at 0.8099 0.0000 0.0566; neighbours 10 Si at 2.80–3.05 Å, 1 Mg at 3.26 Å
Mg ×1 at 0.5576 0.0000 0.4992; neighbours 4 Si at 2.69–2.94 Å, 8 Mg at 3.11–3.25 Å
Mg ×1 at 0.7580 0.5000 0.6580; neighbours 8 Si at 2.80–3.09 Å, 4 Mg at 3.18–3.25 Å
Mg ×1 at 0.3640 0.5000 0.3438; neighbours 7 Si at 2.77–3.13 Å, 4 Mg at 3.20–3.22 Å
Mg ×1 at 0.3303 0.0000 0.1665; neighbours 10 Si at 2.89–3.00 Å, 2 Mg at 3.22 Å
Mg ×1 at 0.7804 0.0000 0.8321; neighbours 8 Si at 2.69–3.01 Å, 3 Mg at 3.18–3.26 Å
Mg ×1 at 0.2555 0.5000 0.5782; neighbours 8 Si at 2.80–2.92 Å, 3 Mg at 3.11–3.45 Å
Mg ×1 at 0.8605 0.5000 0.4201; neighbours 8 Si at 2.76–2.92 Å, 3 Mg at 3.12–3.45 Å
Si ×1 at 0.4921 0.5000 0.0446; neighbours 4 Si at 2.41–2.48 Å, 4 Mg at 2.89–2.92 Å
Si ×1 at 0.1334 0.5000 0.0449; neighbours 4 Si at 2.39–2.48 Å, 4 Mg at 2.90–2.96 Å
Si ×1 at 0.4734 0.0000 0.9375; neighbours 3 Si at 2.47 Å, 2 Mg at 2.69–2.81 Å
Si ×1 at 0.1152 0.0000 0.9392; neighbours 3 Si at 2.46 Å, 2 Mg at 2.71–2.80 Å
Si ×1 at 0.1763 0.0000 0.4416; neighbours 2 Si at 2.37 Å, 7 Mg at 2.71–2.91 Å
Si ×1 at 0.9385 0.0000 0.5529; neighbours 2 Si at 2.38 Å, 7 Mg at 2.69–2.92 Å
Si ×1 at 0.0974 0.5000 0.8047; neighbours 3 Si at 2.44–2.53 Å, 3 Mg at 2.96–3.07 Å
Si ×1 at 0.0054 0.5000 0.1933; neighbours 4 Si at 2.39–2.44 Å, 4 Mg at 3.00–3.03 Å
Si ×1 at 0.6498 0.0000 0.3047; neighbours 3 Si at 2.49–2.55 Å, 6 Mg at 2.84–2.94 Å
Si ×1 at 0.4653 0.0000 0.6872; neighbours 3 Si at 2.53 Å, 6 Mg at 2.83–2.93 Å
*/

One line above contains "3.18–3.25". Quote it in full.

Mg ×1 at 0.7580 0.5000 0.6580; neighbours 8 Si at 2.80–3.09 Å, 4 Mg at 3.18–3.25 Å